I had what can only be described as one of the most uncomfortable experiences I’ve ever had just the other day — uncomfortable, but unfortunately, not altogether that unusual. It is something I fear is indicative of a far more dangerous problem than anyone is willing to address or even admit.
It started with a more or less normal visit from one of our outside salesman accompanied by a manufacturer’s rep. It was normal in the sense that they appeared unannounced and without an appointment. I looked up and there they were; ready to talk about a new line this particular vendor had taken on.
It was an important call. We need to know what’s available and when; how deep the inventory will be, especially at first; and, how the line will be priced. They had my attention because the new line is from an old brand with a rich history of quality and innovation. It is a brand I have purchased before and was actually looking forward to purchasing again, pending more information, of course. And, that’s when things moved one step closer to the bizarre.
Before I could even broach the subject of country of origin, quality, acquisition cost, depth of coverage, fill rate, availability or even warranty, the manufacturer’s rep immediately moved the conversation to a discussion of the company’s second line: their “price line.”
I listened for a bit, not because I was interested. I listened because I was fascinated — fascinated the discussion could take such a strange and dangerous turn so quickly, fascinated that it could move in that direction without any resistance to a meaningful discussion of what accepting the quality line would mean.
After a minute or two I just couldn’t listen any longer. I wasn’t interested in the price line. I never have been. I’m interested in quality parts from quality companies that have enough pride in what they build to guarantee their products with the same confidence and enthusiasm they want me to convey across the service counter to my clients and customers. So, I challenged him to sell me on the good stuff — to tell me why I should choose his brand before and above another rather than drop the discussion to the lowest common denominator: price. And, believe it or not, he did, and, he did it quite well. But, not before he let me know that more than 80 percent of his calls end up in that dark and scary basement with nothing else to talk about but price, so that was just naturally where he felt the conversation should start.
I’d be lying if I told you his explanation was anything less than disturbing. I don’t want to believe that’s where we are headed. I don’t want to believe we are willing to march our industry down that road. We need someone to believe in quality, in the rich history and the enduring legacy of 100-year-old brands. We need someone to tell that story with passion and enthusiasm. We need someone to rekindle that fire.
If someone doesn’t pick up that gauntlet, if someone does not accept the challenge, all we will have left is price. And quite frankly, there are plenty of off-shore companies who are far better at building junk and selling it for less than you are!
So, if you are a manufacturer’s representative, the marketing manager or vice president of sales of one of the many companies we in the repair community have come to trust over the past 100 years, don’t roll over quite so quickly. Don’t drop to the second line before you’ve at least tried to talk up the first.
I know it’s easier. I know there is less resistance. But, this is perhaps the prime example of the easy way not being the best way. In fact, I can almost promise you the only way this way ‘easy way’ will work for you is if you are looking for the easy way out — the easy way out of business and the easy way out of the aftermarket.

== Exercise ==
Count the lines further on that hold "log10"?

== Given ==
+++
Heats of reaction (calculated, gas phase, 298.15 K, ±0.6 kcal/mol)

| reaction | type | ΔH (kcal/mol) | ΔG (kcal/mol) | log10 K |
| --- | --- | --- | --- | --- |
| CC(O)(Cl)OC(F)(F)F + Cl -> CC(O)OC(F)(F)F + ClCl | reverse of the chlorination of a saturated carbon | 28.1 | 26.9 | -19.7 |
| OC(CCl)OC(F)(F)F + Cl -> CC(O)OC(F)(F)F + ClCl | reverse of the chlorination of a saturated carbon | 25.2 | 24.5 | -18.0 |
| CC + OCOC(F)(F)F -> CC(O)OC(F)(F)F + C | reverse of the exchange of groups with methane | -9.1 | -8.1 | 5.9 |
| C=COC(F)(F)F + O -> CC(O)OC(F)(F)F | reverse of the loss of water | -19.4 | -7.7 | 5.7 |
| CC(=O)OC(F)(F)F + [H][H] -> CC(O)OC(F)(F)F | reverse of the loss of hydrogen from the alcohol | -9.7 | -0.6 | 0.4 |
+++

== Solution ==
1